Posted in Science & Nature


If there is one thing we learn about dinosaurs, it is that they were wiped off the face of the Earth by an asteroid impact. Another feasible theory is that a supervolcano eruption completely destroyed the ecosystem, wiping out all life on Earth by either directly destroying them via a massive shockwave (if they were within range), or by slowly starving them as the resultant plumes of smoke would have blotted out the sun for years. But interestingly, scientists looking back over some extinction-level events of the past, discovered signs of both an asteroid strike and a volcanic eruption. This sounds to be extremely implausible, as the odds of both happening in the same era are near impossible (unless there is some extremely vengeful deity that hated the dinosaurs).

One theory that tries to explain all of this is the verneshot theory. To better understand the concept of a verneshot, imagine a cartoon character such as Yosemite Sam (the beloved red-bearded, gunslinging cowboy character on Looney Toons) shooting his gun wildly into the sky. Cartoon logic dictates that his bullets will eventually fall back on some unwary bystander. Now imagine if the Earth did the same thing, but instead of a bullet it shoots a giant piece of rock capable of causing mass extinction into the sky.

A verneshot occurs in a similar way a supervolcano erupts, where there is an incredible build-up of super hot molten rock. A supervolcano would be when this molten rock erupts as lava. In the case of a verneshot, massive amounts of carbon dioxide build up instead, leading to a pressure build-up under the crust. When the pressure becomes too much, the crust explodes, with the piece (of indeterminate size) being rocketed into space. However, the giant rock does not end up in space. Instead, it is only launched to a sub-orbital altitude, meaning it will come crashing back down to Earth due to gravity. Thus, a verneshot is when a volcanic eruption acts as a giant cannon to launch a piece of the Earth into the sky, which falls back to Earth as an asteroid-like object.

Posted in Science & Nature

Newton’s Apple

Common belief is that Newton discovered gravity after an apple dropped on his head. Although there is no historical evidence to support this myth, it has become a popular story. There are two common responses to this story: the first is “Wow, Newton was a smart cookie” and the second is “Pfft, I could have discovered gravity without an apple, it is such an easy thing.”

The latter group of people are idiots. Newton did not “discover” gravity. Human beings have known that objects fall to the ground since the dawn of time and have utilised it in ways ranging from sports to killing other people by crushing them with giant rocks. Even animals know of the concept as seen by eagles dropping turtles on rocks to crack the shell. In fact, if you could not figure that out, then you would really be an idiot.

The reason why Newton is famous is not because he found that apples fall from trees, it is because he observed the phenomenon, noting that it was always perpendicular to the ground, which in combination with the knowledge that the Earth is round suggests that objects tend to fall towards the centre of the Earth. Again, Newton’s brilliance was not that he simply observed an apple falling, it was that he pondered it and spent years researching it until he discovered the way gravity behaves. He devised formulas to estimate how gravity functions, even applying it to predict how the moon orbits around the Earth. Thanks to Newton, we are able to model the world around us and send rockets to the moon without launching our astronauts in to the depth of space with no hope of recovery. 

Interestingly, physicists still do not know what causes gravity. There are many theories, such as particles called gravitrons attracting two objects to each other. Although the mathematics of two objects attracting each other has been accurately calculated, it is unknown what causes it. Only after you discover the truth behind how gravity functions can you say that “I could have discovered gravity in my sleep” (actually, even then you probably spent decades just trying to grasp the concept).

Before you criticise, know what you are criticising. 

Posted in Science & Nature

Dimensions: To Infinity And Beyond

So far we have covered 6 dimensions: point, lengthwidth, depth, time, alternate universe and travelling between possible futures being the key feature of each. Hopefully, you as the reader have caught on to the pattern of dimensions so far: point (0D) -> line (1D) -> branch (2D) -> fold/point (3D) -> line (4D) -> branch (5D) -> fold (6D)… This pattern of point/line/branch/fold continues past the 6th dimension. Therefore, the 6th dimension acts quite similarly to our 3D world in that we can assume it to be a point.
The 3rd dimension was a point in time. So what could the 6th dimension be a point of? The answer is infinity.

It was mentioned that the 5th dimension carries all of the possible alternate timelines that are created from a certain point. In the 6th dimension, these branches fold up to meet so that we can travel freely between every point. Therefore, the 6th dimension is a point that contains every possible timeline – where anything that can happen in the universe exists. This is infinity.

But by definition, infinity encompasses everything as there is no “end”. Then has our journey ended? In a fascinating turn of events, it turns out that we can not only ascend to the 7th dimension, but there are still 3 more dimensions to travel through.
By now we know that as the 6th dimension was a “fold/point” dimension, the 7th dimension must be a line connecting different 6D points (infinity). How can there be more than one infinity? Actually, infinity is only as great as the initial conditions from whence it was born – the Big Bang. In terms of universes, these initial conditions are the laws of physics such as gravity, the speed of light and hundreds of other constants. For example, gravity is 9.81ms-² in our universe. But if this value was off by even 0.0001, our entire universe would be completely different. Ergo, our universe and all the timelines that have and will form depend on the Big Bang. This also means that there can be many other “infinities” with different laws of physics. The line that these infinities lie on is the 7th dimension.

A good analogy for this is genetics. People’s lives have different outcomes depending on their choice, actions and random chance, but they cannot escape their pre-programmed genes. For example, it is not expected that a boy will (naturally) grow into a woman or sprout wings and fly. But if they were born with two X chromosomes or born with the DNA of a bird, this life would be possible.

Now let us follow the basic pattern to move to the 8th dimension. Here, the 7D line branches to meet yet another point of infinity (6D). And yet again, we can bend these branches through the 9th dimension to jump from one universe to another.

Lastly, we can take all of these branches and folds that encompass all possible timelines and all possible universes and draw it as a single point in the 10th dimension. This one point is the relative and absolute “everything”.

But what now? It is impossible to reach past the point of “everything possible”. This means that we cannot jump up another dimension as no other 10D point exists to be connected to. Ergo, the highest possible dimension is 10D and this is the basis of string theory. The 10th dimension is where the so-called superstring vibrates to form the subatomic particles that are building blocks of every matter in our universe.

As mind-boggling a journey it was, if you were able to follow through from the start, we have travelled from a single point that occupies no space to another point that encompasses all things possible in our universe in all possible timelines. We have zoomed out to the point that there is no longer a box to “think outside of”.

Can one ever reach that point where one knows everything that was, is and will be? To know every piece of knowledge that is the absolute yet relative truth? Although we cannot physically jump through dimensions, our minds can keep rising up to raise our level of understanding and enlightenment higher and higher. As we only live in the 3rd dimension, we have no less than 7 more dimensions to explore and understand. Only when we have reached the 10th dimension can we say that everything possible has been discovered.

Until then, anything is possible.

(This post is part of a series exploring the concepts of dimensions. Read all of them here:


Posted in Science & Nature

-- a data listing --
/*
## Crystal structures (calculated, machine-learned potential, ±5 kJ/mol per atom)

### BaMg14Fe
Space group P-6m2 (No. 187), 16 atoms in the conventional cell
Cell: a = 6.526 Å, c = 10.429 Å
Ba ×1 at 0.6667 0.3333 0.5000; neighbours 12 Mg at 3.26–3.42 Å
Mg ×3 at 0.6557 0.8279 0.0000; neighbours 10 Mg at 3.03–3.37 Å, 2 Fe at 3.26 Å
Mg ×3 at 0.6832 0.8416 0.5000; neighbours 10 Mg at 3.10–3.42 Å, 2 Ba at 3.26 Å
Mg ×6 at 0.8316 0.1684 0.2245; neighbours 1 Fe at 2.99 Å, 10 Mg at 3.03–3.42 Å, 1 Ba at 3.42 Å
Mg ×2 at 0.3333 0.6667 0.2626; neighbours 12 Mg at 3.17–3.29 Å
Fe ×1 at 0.6667 0.3333 0.0000; neighbours 12 Mg at 2.99–3.26 Å
Volume 384.6 Å³ per formula unit, formation energy 243 kJ/mol
Same arrangement of atoms: SrMg14Ni, CaMg14Nb, KMg14Cd, Mg14CoCu

---

### Co2P5O16
Space group Pc (No. 7), 46 atoms in the conventional cell
Cell: a = 4.782 Å, b = 6.514 Å, c = 18.181 Å, β = 91.38 °
Co ×2 at 0.2429 0.3253 0.4070; neighbours 6 O at 1.84–1.89 Å
Co ×2 at 0.7578 0.6735 0.5927; neighbours 6 O at 1.82–1.89 Å
P ×2 at 0.7280 0.9500 0.8703; neighbours 4 O at 1.49–1.59 Å
P ×2 at 0.7571 0.6270 0.4257; neighbours 4 O at 1.50–1.60 Å
P ×2 at 0.0001 0.7453 0.7501; neighbours 4 O at 1.49–1.58 Å
P ×2 at 0.2448 0.3712 0.5743; neighbours 4 O at 1.51–1.61 Å
P ×2 at 0.2719 0.0513 0.1297; neighbours 4 O at 1.49–1.58 Å
O ×2 at 0.5683 0.4747 0.3871; neighbours 1 P at 1.50 Å, 1 Co at 1.88 Å
O ×2 at 0.9379 0.5609 0.0670; neighbours 1 P at 1.54 Å, 1 Co at 1.82 Å
O ×2 at 0.3544 0.2797 0.5046; neighbours 1 P at 1.51 Å, 1 Co at 1.86 Å
O ×2 at 0.2229 0.1856 0.6320; neighbours 2 P at 1.56–1.61 Å
O ×2 at 0.9259 0.1591 0.4216; neighbours 1 P at 1.49 Å, 1 Co at 1.89 Å
O ×2 at 0.2126 0.1032 0.2130; neighbours 2 P at 1.58 Å
O ×2 at 0.6432 0.7176 0.4959; neighbours 1 P at 1.52 Å, 1 Co at 1.85 Å
O ×2 at 0.1455 0.3803 0.3075; neighbours 1 P at 1.49 Å, 1 Co at 1.89 Å
O ×2 at 0.0739 0.1600 0.0781; neighbours 1 P at 1.49 Å, 1 Co at 1.88 Å
O ×2 at 0.7772 0.1865 0.8684; neighbours 2 P at 1.56–1.60 Å
O ×2 at 0.5787 0.0820 0.1180; neighbours 1 P at 1.50 Å, 1 Co at 1.87 Å
O ×2 at 0.4215 0.9192 0.8810; neighbours 1 P at 1.50 Å, 1 Co at 1.87 Å
O ×2 at 0.8523 0.3783 0.1923; neighbours 1 P at 1.49 Å, 1 Co at 1.89 Å
O ×2 at 0.7910 0.8996 0.7866; neighbours 2 P at 1.58–1.59 Å
O ×2 at 0.0610 0.4398 0.9344; neighbours 1 P at 1.52 Å, 1 Co at 1.84 Å
O ×2 at 0.4311 0.5255 0.6130; neighbours 1 P at 1.51 Å, 1 Co at 1.88 Å
Volume 283.1 Å³ per formula unit, formation energy -4543 kJ/mol

---

### Mg6CdTiO8
Space group P4/mmm (No. 123), 16 atoms in the conventional cell
Cell: a = 4.315 Å, c = 8.647 Å
Mg ×1 at 0.0000 0.0000 0.0000; neighbours 6 O at 2.16 Å
Mg ×1 at 0.0000 0.0000 0.5000; neighbours 6 O at 2.16 Å
Mg ×4 at 0.0000 0.5000 0.7526; neighbours 6 O at 2.14–2.18 Å
Ti ×1 at 0.5000 0.5000 0.0000; neighbours 6 O at 2.09–2.16 Å
Cd ×1 at 0.5000 0.5000 0.5000; neighbours 6 O at 2.16–2.24 Å
O ×2 at 0.5000 0.5000 0.7585; neighbours 1 Ti at 2.09 Å, 4 Mg at 2.16 Å, 1 Cd at 2.24 Å
O ×2 at 0.0000 0.0000 0.7499; neighbours 6 Mg at 2.16 Å
O ×2 at 0.0000 0.5000 0.0000; neighbours 4 Mg at 2.14–2.16 Å, 2 Ti at 2.16 Å
O ×2 at 0.0000 0.5000 0.5000; neighbours 2 Cd at 2.16 Å, 4 Mg at 2.16–2.18 Å
Volume 161.0 Å³ per formula unit, formation energy -4159 kJ/mol
Same arrangement of atoms: Mg6CdCuO8, Mg6NiNbO8, Mg6FeHfO8, Mg6CoFeO8
*/
The piece goes on here.

Dimensions: Time Warp

The first three dimensions covered the three variables that determine space: length, width and depth. Then what could the fourth dimension possibly add? The answer is duration. The third dimension effectively becomes a point and the 4th dimension connects different 3D points to form a line that we refer to as time. For example, the “you” at this exact time is different to the “you” in five years time. These two “you”s are different (3D) points that lie on a 4D line (more specifically, your life). This is exactly the same principle as the 0th dimension being points in a 1D line, except three dimensions higher.

As a “moment” in 3D space is just a point on a 4D line, travelling from one point in time to another (i.e. time-travelling) would be as easy as walking along a straight line for a four-dimensional being. This concept is mind-blowing for us as we cannot fathom the concept of manipulating time. We are unable to see time as a dimension as we exist in a lower dimension. Every single moment in our lives is a brick that paves the road called time, meaning that we can only see each individual brick and not the overall picture. This is exactly the same as how a Flatlander could not understand the concept of depth and how we can be above them.

Although we see time as linear and straight, we are under the same illusion as the ant walking down the Mobius strip. Time is actually twisting and turning in the fifth dimension, creating multiple timelines that branch out like a tree of possibilities. These branches are influenced by our own choice, chance and the actions of others.
In other words, if a man proposes to girl A then he will go down the branch where he marries girl A. However, if he chose not to propose, he would end up marrying a different girl (or not at all). Therefore, he has entered a different branch than the girl A branch.
Now, if the man wanted to go from a timeline where he married girl A to another timeline where he married girl B, what could he do?

One method would be if he bent the 4th dimension (time) on itself through the 5th dimension to travel back in time to when he met the girl and not ask her number. This is exactly like folding a 1D line into a 2D circle to make the end point meet the starting point. However, to marry girl B he would have to make the right sequence of choices that lead to him marrying girl B (much like a role-playing game). This is the long-way round that would be too time-consuming and complex.

A simpler approach would be if he folded the 5th dimension through the sixth dimension and jump from the ending of timeline A to timeline B. This would be like the finger-lifting analogy we have been using time after time. If we pretend that the 5th dimension was a piece of paper, then we could fold it into a 6D cylinder so that the two edges meet. Now we are able to jump from one ending to another effortlessly, just as we did in the 2nd dimension.

It is easy to confuse the 5th and 6th dimension as they both deal with “alternate realitites”. Here is one way to differentiate the two: 5D space is like a 2D space for time – a flat plane where different timelines cross each other. Therefore, it can contain all of the possible outcomes from an initial condition – that depends on an action, choice or chance – such as your conception (visualise a dot on a piece of paper with many lines radiating out from it).
If we were to put a dot on a piece of paper above the first piece of paper (in the 3D space for time), we have entered a universe where there is a completely different starting point (before your conception), such as dinosaurs not existing. This means that the line called “you” may not even exist, and the two pieces of paper would never meet. The only way to jump from one piece of paper (5D) to the other would be through the 6th dimension.
Therefore, by jumping up a dimension, we gain a degree of freedom where we can move in yet another direction. This is seen between every dimension, such as 2D versus 3D. The 6th dimension merely lets us travel between different sheets of 5D paper.

So somehow we have reached the 6th dimension where one can not only time-travel, but jump from one alternate reality to another. Shall we venture further into the seventh dimension – infinity – and beyond?

(This post is part of a series exploring the concepts of dimensions. Read all of them here:

(Stick figures from xkcd)

Posted in Philosophy


Solve the following riddle:

It is greater than a god and more evil than a devil.
The poor have it while the rich lack it.
If you eat it, you will die.

To find the answer, you must look within yourself and travel against the flow of time.

(simulation data from elsewhere)
<<<
## Crystal structures of Ba2ScCl7 (computed, machine-learned potential, ±6 kJ/mol)

A) P2_1, 273.7 Å³ per formula unit, relative energy 0.0 kJ/mol
   Ba: 9 to 10 Cl at 2.96–3.75 Å
   Sc: 6 Cl at 2.41–2.52 Å
   Cl: 0 to 1 Sc at 2.41–2.52 Å, 2 to 3 Ba at 2.96–3.75 Å

B) P2_1/c, 272.7 Å³ per formula unit, relative energy 0.6 kJ/mol
   Ba: 9 to 11 Cl at 2.97–3.98 Å
   Sc: 6 Cl at 2.42–2.51 Å
   Cl: 0 to 1 Sc at 2.42–2.51 Å, 2 to 3 Ba at 2.97–3.98 Å

## Mixtures of solids and their lowest-energy products at 0 K

ScCl3 + Rh: no products of lower energy found

TlI + SnI4: no products of lower energy found

SnI4 + TaI5: no products of lower energy found

## Median bond lengths in relaxed crystals

- Sc–Cl: neighbours 6, average length, median 2.47 Å, average length, middle 80% 2.46–2.54 Å, crystals 57, example K2HgScCl6
- Y–Cl: neighbours 6, average length, median 2.61 Å, average length, middle 80% 2.59–2.63 Å, crystals 57, example Cs2HgYCl6
- La–Cl: neighbours 6, average length, median 2.74 Å, average length, middle 80% 2.73–2.79 Å, crystals 27, example K2LiLaCl6

## Mixtures of solids and their lowest-energy products at 0 K

ScCl3 + Pr → Sc + PrCl3
Formation energies (eV): ScCl3 -9.856; Pr 0.000; Sc 0.000; PrCl3 -10.793.
ΔE = 1×(0.000) + 1×(-10.793) − 1×(-9.856) − 1×(0.000) ≈ -0.94 ± 0.1 eV

HfI4 + RbI: no products of lower energy found

2 Na2Se + 3 Cs → CsNa2 + 2 CsNaSe
Formation energies (eV): Na2Se -3.805; Cs 0.000; CsNa2 -0.012; CsNaSe -3.997.
ΔE = 1×(-0.012) + 2×(-3.997) − 2×(-3.805) − 3×(0.000) ≈ -0.40 ± 0.3 eV

CaBr2 + Gd: no products of lower energy found

HgI2 + TlI3: no products of lower energy found

LiF + RbF: no products of lower energy found

ScCl3 + Re: no products of lower energy found
MnBr2 + CoBr2: no products of lower energy found
PdBr2 + Mn -> Pd + MnBr2   -65 ± 1.8 kcal/mol
TbCl3 + IrCl3: no products of lower energy found

## Crystal structures of ScClO (±0.5 kcal/mol)

a) P4/nmm, 47.8 Å³ per formula unit, energy above the lowest 0.0 kcal/mol; a = 3.538 Å, c = 7.634 Å; origin choice 2
   Sc (0.750, 0.750, 0.137): 4 O at 2.06 Å, 4 Cl at 2.90 Å
   Cl (0.750, 0.750, 0.671): 4 Sc at 2.90 Å
   O (0.250, 0.750, 0.000): 4 Sc at 2.06 Å
b) Pmn2_1, 48.6 Å³ per formula unit, energy above the lowest 0.0 kcal/mol; a = 3.395 Å, b = 5.487 Å, c = 5.221 Å
   Sc (0.500, 0.345, 0.193): 3 O at 2.02 Å, 4 Cl at 2.60–3.30 Å
   Cl (0.500, 0.906, 0.424): 4 Sc at 2.60–3.30 Å
   O (0.500, 0.565, 0.882): 3 Sc at 2.02 Å

## G2NaScCl6 in Fm-3m (No. 225): G = K, Rb and Cs (±0.03 eV/atom)

compound    a (Å)   volume per formula unit (Å³)  formation energy (eV/atom)
K2NaScCl6   10.214  266.4                         -2.340
Rb2NaScCl6  10.269  270.7                         -2.388
Cs2NaScCl6  10.387  280.2                         -2.444

## Sc chlorides (±0.03 eV per atom of the compound)

| compound | Cl per Sc | formation energy per Sc (eV) | formation energy per Cl (eV) |
| --- | --- | --- | --- |
| ScCl | 1.00 | −3.26 | −3.26 |
| Sc5Cl8 | 1.60 | −5.31 | −3.32 |
| ScCl3 | 3.00 | −9.86 | −3.29 |

10 ScCl + 3 Cl2 → 2 Sc5Cl8: −20.51 ± 0.5 eV, or −3.42 per Cl
2 Sc5Cl8 + 7 Cl2 → 10 ScCl3: −45.42 ± 0.8 eV, or −3.24 per Cl

-----

## Crystal structures (computed, from a machine-learned potential, ±0.05 eV/atom)

Mg14TiW
Space group P-6m2 (No. 187), 16 atoms in the conventional cell
Cell: a = 6.253 Å, c = 9.917 Å
Mg ×3 at 0.6732 0.8366 0.0000
Mg ×3 at 0.6654 0.8327 0.5000
Mg ×6 at 0.8253 0.1747 0.2566
Mg ×2 at 0.3333 0.6667 0.2434
Ti ×1 at 0.6667 0.3333 0.0000
>>>
Back to the text.

Continue reading “Untitled”

Posted in Science & Nature

Water Bear

'''
## AAlO3 in Pm-3m (No. 221): A = Pr, Nd, Eu, Gd and Yb (computed, ±3 kJ/mol per atom)

{"compound": "PrAlO3", "a (Å)": "3.731", "A–O distance (Å)": "2.64", "energy of formation (kJ/mol)": "−1788"}
{"compound": "NdAlO3", "a (Å)": "3.719", "A–O distance (Å)": "2.63", "energy of formation (kJ/mol)": "−1786"}
{"compound": "EuAlO3", "a (Å)": "3.694", "A–O distance (Å)": "2.61", "energy of formation (kJ/mol)": "−1678"}
{"compound": "GdAlO3", "a (Å)": "3.685", "A–O distance (Å)": "2.61", "energy of formation (kJ/mol)": "−1766"}
{"compound": "YbAlO3", "a (Å)": "3.646", "A–O distance (Å)": "2.58", "energy of formation (kJ/mol)": "−1659"}


## AgAlM2 in I-42d (No. 122): M = S, Se and Te (±0.7 kcal/mol per atom)

- AgAlS2: a 5.702 Å, c 10.280 Å, volume per formula unit 83.5 Å³, M–Al distance 2.25 Å, formation energy from the elements -88 kcal/mol
- AgAlSe2: a 5.948 Å, c 10.853 Å, volume per formula unit 96.0 Å³, M–Al distance 2.38 Å, formation energy from the elements -72 kcal/mol
- AgAlTe2: a 6.294 Å, c 12.006 Å, volume per formula unit 118.9 Å³, M–Al distance 2.61 Å, formation energy from the elements -42 kcal/mol


## MAsSe in Pnma (No. 62): M = Pr, Nd, Sm, Tb, Dy, Ho, Er, Tm and Lu (±0.03 eV/atom)

compound: PrAsSe, NdAsSe, SmAsSe, TbAsSe, DyAsSe, HoAsSe, ErAsSe, TmAsSe, LuAsSe
a (Å): 17.685, 17.591, 17.455, 17.271, 17.187, 17.122, 17.068, 17.040, 17.008
b (Å): 3.972, 3.953, 3.922, 3.887, 3.879, 3.869, 3.858, 3.843, 3.820
c (Å): 4.057, 4.032, 3.995, 3.926, 3.918, 3.901, 3.886, 3.872, 3.840
volume per formula unit (Å³): 71.2, 70.1, 68.4, 65.9, 65.3, 64.6, 64.0, 63.4, 62.4
M–Se distance (Å): 2.95, 2.93, 2.91, 2.88, 2.87, 2.86, 2.85, 2.84, 2.83
formation energy from the elements (eV/atom): -1.717, -1.714, -1.685, -1.678, -1.678, -1.674, -1.669, -1.632, -1.591


## EAu3 in I4/mmm (No. 139): E = Ru, Pd, Ag and Cd (±1.2 kcal/mol per atom)

| compound | a (Å) | c (Å) | volume per formula unit (Å³) | formation energy (kcal/mol) |
| --- | --- | --- | --- | --- |
| RuAu3 | 4.088 | 7.723 | 64.5 | 34 |
| PdAu3 | 4.030 | 7.924 | 64.4 | -8 |
| AgAu3 | 4.046 | 8.142 | 66.6 | -4 |
| CdAu3 | 4.087 | 8.255 | 68.9 | -14 |
'''

A water bear, also called a tardigrade, is actually an insect and not a bear. The nickname is due to its slow, bear-like gait. It ranges in size from 0.1 to 1.5mm and resembles a short caterpillar with eight legs.
The reason for the water bear’s fame is its amazing survivability. In short, a water bear can live anywhere.

Water bears are capable of cryptobiosis. This can be seen as an extension of hibernation and it is an organism’s ability to lower its metabolism to near-death rates in order to survive a harsh environment. In this state, a water bear can survive for indefinite amounts of time.

Why is cryptobiosis useful? The answer can be found from the water bear’s natural habitats. The water bear is found on the highest point of the Himalayas, the deepest oceans, hot springs and virtually any location from the North Pole to the South Pole. It can survive temperatures from 151°C to minus 273°C, the intense pressures in deep seas and even vacuum states.
Furthermore, water bears can survive in space. A recent experiment by NASA on the International Space Station found that not only can they live in space, but they also mated and laid eggs that later hatched. They can even survive heavy doses of radiation and toxic chemicals.

Ergo, if a cockroach can survive a nuclear war, water bears can survive even if the Earth was split in two. If we took a leaf out of the water bear’s book and lead a slower life, could we live a longer and happier life?

Posted in Science & Nature

Star Wars

Star Wars is packed to the brim with epic scenes of starship dogfights. The many “pewpews” of laser cannons and massive explosions characterise this classic science fiction film series. However, this is an example of a classic “unscientific fiction”.

The great explosions of ships would never generate a loud sound as in space, there is no air or any medium to carry the sound waves. As the tagline for the movie Alien states: nobody can hear you scream in space.
In this regard, 2001: A Space Odyssey is most accurate in its portrayal of space. Not only does it have absolute silence during its scenes outside in space, but it also has accurate portrayals of space-science such as magnetic boots and rotating toilets to generate gravity.